+++
## Crystal structure (calculated, from a machine-learned potential, ±0.7 kcal/mol per atom)

### Na6Sn2O7
Space group C2/c (No. 15), 60 atoms in the conventional cell
Cell: a = 8.664 Å, b = 8.774 Å, c = 12.102 Å, β = 106.46 °
Na ×8 at 0.4333 0.3575 0.9069; neighbours 5 O at 2.27–2.64 Å
Na ×8 at 0.2368 0.2289 0.6255; neighbours 4 O at 2.23–2.46 Å
Na ×4 at 0.5000 0.0000 0.0000; neighbours 6 O at 2.37–2.58 Å
Na ×4 at 0.5000 0.9587 0.7500; neighbours 4 O at 2.31–2.41 Å
Sn ×8 at 0.8388 0.1025 0.6309; neighbours 4 O at 1.93–2.00 Å
O ×8 at 0.4562 0.7755 0.5961; neighbours 1 Sn at 1.94 Å, 4 Na at 2.37–2.53 Å
O ×8 at 0.3456 0.1360 0.8125; neighbours 1 Sn at 1.93 Å, 4 Na at 2.27–2.58 Å
O ×8 at 0.7955 0.9446 0.5137; neighbours 1 Sn at 1.94 Å, 5 Na at 2.23–2.64 Å
O ×4 at 0.5000 0.4825 0.7500; neighbours 2 Sn at 2.00 Å, 2 Na at 2.40 Å
Volume 220.6 Å³ per formula unit, formation energy -618 kcal/mol

---

## Crystal structures (±5 kJ/mol per atom)

Na2LuC2O6F
Space group C2/c (No. 15), 96 atoms in the conventional cell
Cell: a = 17.245 Å, b = 6.016 Å, c = 11.163 Å, β = 92.94 °
Na ×8; neighbours 5 O at 2.23–2.54 Å, 1 F at 2.35 Å
Na ×8; neighbours 5 O at 2.30–2.68 Å
Lu ×8; neighbours 6 O at 2.19–2.37 Å, 2 F at 2.20–2.22 Å
C ×8; neighbours 3 O at 1.26–1.30 Å
C ×8; neighbours 3 O at 1.26–1.31 Å
O ×8; neighbours 1 C at 1.26 Å, 1 Lu at 2.19 Å, 1 Na at 2.46 Å
O ×8; neighbours 1 C at 1.28 Å, 1 Na at 2.37 Å, 1 Lu at 2.37 Å
O ×8; neighbours 1 C at 1.30 Å, 2 Lu at 2.34 Å, 1 Na at 2.54 Å
O ×8; neighbours 1 C at 1.29 Å, 2 Na at 2.30–2.68 Å, 1 Lu at 2.34 Å
O ×8; neighbours 1 C at 1.31 Å, 1 Lu at 2.27 Å, 2 Na at 2.45 Å
O ×8; neighbours 1 C at 1.26 Å, 3 Na at 2.23–2.41 Å
F ×8; neighbours 2 Lu at 2.20–2.22 Å, 1 Na at 2.35 Å
Volume 144.6 Å³ per formula unit, formation energy -2841 kJ/mol

SrAlSiN3
Space group P2_1 (No. 4), 12 atoms in the conventional cell
Cell: a = 5.676 Å, b = 5.149 Å, c = 5.713 Å, β = 119.43 °
Sr ×2; neighbours 10 N at 2.62–3.35 Å
Al ×2; neighbours 4 N at 1.85–1.92 Å
Si ×2; neighbours 4 N at 1.71–1.79 Å
N ×2; neighbours 1 Si at 1.71 Å, 1 Al at 1.85 Å, 4 Sr at 2.64–3.01 Å
N ×2; neighbours 1 Si at 1.74 Å, 2 Al at 1.86–1.88 Å, 3 Sr at 2.62–3.35 Å
N ×2; neighbours 2 Si at 1.77–1.79 Å, 1 Al at 1.92 Å, 3 Sr at 2.62–3.33 Å
Volume 72.7 Å³ per formula unit, formation energy -831 kJ/mol

Li4Fe2P3O12
Space group P-1 (No. 2), 42 atoms in the conventional cell
Cell: a = 8.213 Å, b = 8.307 Å, c = 8.988 Å, α = 90.78 °, β = 116.90 °, γ = 119.16 °
Li ×2; neighbours 4 O at 1.90–2.15 Å
Li ×2; neighbours 4 O at 1.92–2.05 Å
Li ×2; neighbours 4 O at 1.93–2.01 Å
Li ×2; neighbours 3 O at 1.95–2.01 Å
Fe ×2; neighbours 6 O at 2.03–2.18 Å
Fe ×2; neighbours 6 O at 1.91–2.11 Å
P ×2; neighbours 4 O at 1.52–1.55 Å
P ×2; neighbours 4 O at 1.52–1.55 Å
P ×2; neighbours 4 O at 1.51–1.56 Å
O ×2; neighbours 1 P at 1.55 Å, 2 Li at 1.94 Å, 1 Fe at 2.16 Å
O ×2; neighbours 1 P at 1.54 Å, 2 Li at 1.93–2.05 Å, 1 Fe at 2.16 Å
O ×2; neighbours 1 P at 1.55 Å, 2 Li at 1.93–2.15 Å, 1 Fe at 2.06 Å
O ×2; neighbours 1 P at 1.52 Å, 1 Li at 1.90 Å, 1 Fe at 2.10 Å
O ×2; neighbours 1 P at 1.54 Å, 1 Li at 1.93 Å, 1 Fe at 2.06 Å
O ×2; neighbours 1 P at 1.53 Å, 1 Li at 1.95 Å, 1 Fe at 2.03 Å
O ×2; neighbours 1 P at 1.54 Å, 1 Li at 1.94 Å, 1 Fe at 2.05 Å
O ×2; neighbours 1 P at 1.54 Å, 2 Li at 1.98–1.99 Å, 1 Fe at 2.18 Å
O ×2; neighbours 1 P at 1.52 Å, 1 Li at 1.92 Å, 1 Fe at 2.03 Å
O ×2; neighbours 1 P at 1.51 Å, 1 Fe at 1.91 Å
O ×2; neighbours 1 P at 1.56 Å, 2 Li at 2.01 Å, 1 Fe at 2.11 Å
+++

Keep only the lines further up with "energy".

Volume 220.6 Å³ per formula unit, formation energy -618 kcal/mol
Volume 144.6 Å³ per formula unit, formation energy -2841 kJ/mol
Volume 72.7 Å³ per formula unit, formation energy -831 kJ/mol